Task.
How many lines further down contain "atoms"?

Data.
'''
## Relaxed crystal structure (computed, machine-learned potential, ±0.7 kcal/mol per atom)

Na6CoO4
Space group I-43m (No. 217), 88 atoms in the conventional cell
Cell: a = 10.591 Å
Na ×24 at 0.8641 0.1359 0.6000; neighbours 4 O at 2.29 Å
Na ×24 at 0.8915 0.1085 0.3277; neighbours 4 O at 2.25–2.67 Å
Co ×8 at 0.6238 0.3762 0.3762; neighbours 4 O at 2.03–2.27 Å
O ×24 at 0.7432 0.2568 0.4678; neighbours 1 Co at 2.03 Å, 6 Na at 2.25–2.67 Å
O ×2 at 0.5000 0.5000 0.5000; neighbours 4 Co at 2.27 Å
O ×6 at 0.5000 0.5000 0.0000; neighbours 8 Na at 2.29–2.44 Å
Volume 148.5 Å³ per formula unit, formation energy -348 kcal/mol
'''

Answer.
1